I broke down my project into parts and the first thing I needed was a mask. That should be easy, we've all seen those plastic masks in stores. No problem, off to Amazon.
Uh, maybe not. It seems all the masks on Amazon are small, as in child size. I looked at all of them and down in the comments everyone was saying how small they are. I finally found some that were supposed to be 'adult' size. Many had terrible reviews on sizing and the nice ones were expensive. I figure that I need several of these things for testing and playing around with the design. Okay, so much for that idea. I guess I'm making my mask, too. Off to the Amazon book selection.
How to Make Masks!
I found a really great book. It has wonderful reviews, including a link to a YouTube video by the author, Jonni Good. She definitely knows what she's doing, so I commit to the purchase. The book isn't cheap and I'll have to buy supplies, but I figure I can make a really custom mask that meets my needs and I can make as many as I want.
I read the entire book when it arrived. The author mentions that it is very difficult to find adult sized masks, so I'm glad I'm going this route. There are all kinds of masks in here and the instructions are very good. I'll have to make a mask form first, then the masks off of that. There aren't any specialty ingredients needed and it shouldn't be too expensive. Wayne and I went out to purchase supplies. Here's the investment:
-- calculated results --
## Calculated proton affinities (gas phase, 298.15 K, ±0.5 kcal/mol)

### CCNC(=O)C(N)SC

ion formed,atom,proton affinity (kcal/mol)
CCNC(=O)C([NH3+])SC,N,222.3
CCNC(=[OH+])C(N)SC,O,222.3

### CNC(=O)C(N)B(O)O

ion formed,atom,proton affinity (kcal/mol)
CNC(=O)C([NH3+])B(O)O,N,223.3
CNC(=[OH+])C(N)B(O)O,O,219.1

### CNC(=O)C(N)C(=O)O

ion formed,atom,proton affinity (kcal/mol)
CNC(=O)C([NH3+])C(=O)O,N,216.5
CNC(=[OH+])C(N)C(=O)O,O,214.6

### CNC(=O)C(N)C(C)C

ion formed,atom,proton affinity (kcal/mol)
CNC(=O)C([NH3+])C(C)C,N,225.5
CNC(=[OH+])C(N)C(C)C,O,223.8

### CNC(=O)C(N)C(F)F

ion formed,atom,proton affinity (kcal/mol)
CNC(=[OH+])C(N)C(F)F,O,214.4
CNC(=O)C([NH3+])C(F)F,N,212.3

### CNC(=O)C(N)C(N)=O

ion formed,atom,proton affinity (kcal/mol)
CNC(=[OH+])C(N)C(N)=O,O,219.0
CNC(=O)C(N)C(N)=[OH+],O,217.7
CNC(=O)C([NH3+])C(N)=O,N,217.4

### CNC(=O)C(N)C1CO1

ion formed,atom,proton affinity (kcal/mol)
CNC(=[OH+])C(N)C1CO1,O,222.4
CNC(=O)C([NH3+])C1CO1,N,222.0

### CNC(=O)C(N)C=O

ion formed,atom,proton affinity (kcal/mol)
CNC(=O)C([NH3+])C=O,N,216.2
CNC(=[OH+])C(N)C=O,O,214.5

### CNC(=O)C(N)CCO

ion formed,atom,proton affinity (kcal/mol)
CNC(=O)C([NH3+])CCO,N,229.9
CNC(=[OH+])C(N)CCO,O,228.7

### CNC(=O)C(N)CN

ion formed,atom,proton affinity (kcal/mol)
CNC(=O)C(N)C[NH3+],N,230.6
CNC(=[OH+])C(N)CN,O,230.6
CNC(=O)C([NH3+])CN,N,227.7

### CNC(=O)C(N)COC

ion formed,atom,proton affinity (kcal/mol)
CNC(=[OH+])C(N)COC,O,226.7
CNC(=O)C([NH3+])COC,N,226.0

### CNC(=O)C(N)N(C)C

ion formed,atom,proton affinity (kcal/mol)
CNC(=O)C(N)[NH+](C)C,N,232.3
CNC(=O)C([NH3+])N(C)C,N,225.4
CNC(=[OH+])C(N)N(C)C,O,225.0
- How to Make Masks! (Amazon) - $18.27
What follows is a data listing that someone left in the page.
=====
Bond lengths and angles, computed (gas phase, atoms numbered as in the SMILES, hydrogens last)

**O=CC[C@H](C1CCCC1)[C@H]1CC[C@@H](F)[C@H](S(=O)(=O)c2ncns2)C1**

bond: length (Å)
O1=C2: 1.206
C2-C3: 1.506
C3-C4: 1.530
C4-C5: 1.530
C5-C6: 1.537
C6-C7: 1.547
C7-C8: 1.540
C8-C9: 1.526
C4-C10: 1.536
C10-C11: 1.528
C11-C12: 1.525
C12-C13: 1.512
C13-F14: 1.401
C13-C15: 1.530
C15-S16: 1.791
S16=O17: 1.434
S16=O18: 1.428
S16-C19: 1.774
C19:N20: 1.308
N20:C21: 1.363
C21:N22: 1.317
N22:S23: 1.640
C15-C24: 1.532
C9-C5: 1.531
C24-C10: 1.529
S23:C19: 1.704

angle: value (degrees)
O1-C2-C3: 125.2
C2-C3-C4: 115.0
C3-C4-C5: 110.6
C3-C4-C10: 112.9
C5-C4-C10: 112.2
C4-C5-C6: 114.4
C4-C5-C9: 114.9
C6-C5-C9: 102.8
C5-C6-C7: 106.0
C6-C7-C8: 105.7
C7-C8-C9: 104.2
C8-C9-C5: 102.9
C4-C10-C11: 112.9
C4-C10-C24: 112.7

**CC(=O)[C@H]1CCC[C@](Cl)(S(N)(=O)=O)[C@H]1C#N**

bond: length (Å)
C1-C2: 1.505
C2=O3: 1.211
C2-C4: 1.523
C4-C5: 1.529
C5-C6: 1.526
C6-C7: 1.528
C7-C8: 1.527
C8-Cl9: 1.789
C8-S10: 1.824
S10-N11: 1.632
S10=O12: 1.423
S10=O13: 1.431
C8-C14: 1.543
C14-C15: 1.470
C15#N16: 1.156
C14-C4: 1.542

angle: value (degrees)
C1-C2-O3: 121.8
C1-C2-C4: 117.3
O3-C2-C4: 120.8
C2-C4-C5: 115.1
C2-C4-C14: 109.8
C5-C4-C14: 111.1
C4-C5-C6: 110.4
C5-C6-C7: 111.6
C6-C7-C8: 112.8
C7-C8-Cl9: 108.8
C7-C8-S10: 110.1
C7-C8-C14: 112.0
Cl9-C8-S10: 104.2
Cl9-C8-C14: 109.4

**CC(=O)[C@H]1CCC[C@@](Cl)(S(N)(=O)=O)[C@@H]1C#N**

bond: length (Å)
C1-C2: 1.501
C2=O3: 1.210
C2-C4: 1.524
C4-C5: 1.533
C5-C6: 1.522
C6-C7: 1.523
C7-C8: 1.527
C8-Cl9: 1.788
C8-S10: 1.834
S10-N11: 1.615
S10=O12: 1.426
S10=O13: 1.422
C8-C14: 1.538
C14-C15: 1.466
C15#N16: 1.156
C14-C4: 1.536

angle: value (degrees)
C1-C2-O3: 122.9
C1-C2-C4: 116.7
O3-C2-C4: 120.4
C2-C4-C5: 108.3
C2-C4-C14: 109.9
C5-C4-C14: 110.0
C4-C5-C6: 111.4
C5-C6-C7: 111.2
C6-C7-C8: 111.9
C7-C8-Cl9: 110.0
C7-C8-S10: 107.1
C7-C8-C14: 110.2
Cl9-C8-S10: 107.5
Cl9-C8-C14: 110.7

**CP(C)C1(OC(=O)N2[C@H](C#N)CC[C@H]3N[C@H]32)CCC1**

bond: length (Å)
C1-P2: 1.834
P2-C3: 1.835
P2-C4: 1.853
C4-O5: 1.445
O5-C6: 1.345
C6=O7: 1.209
C6-N8: 1.371
N8-C9: 1.452
C9-C10: 1.480
C10#N11: 1.157
C9-C12: 1.530
C12-C13: 1.521
C13-C14: 1.505
C14-N15: 1.475
N15-C16: 1.466
C4-C17: 1.545
C17-C18: 1.548
C18-C19: 1.547
C19-C4: 1.543
C16-N8: 1.428
C16-C14: 1.474

angle: value (degrees)
C1-P2-C3: 100.0
C1-P2-C4: 100.2
C3-P2-C4: 100.2
P2-C4-O5: 108.0
P2-C4-C17: 109.8
P2-C4-C19: 110.3
O5-C4-C17: 119.2
O5-C4-C19: 118.7
C17-C4-C19: 89.7
C4-O5-C6: 119.7
O5-C6-O7: 126.3
O5-C6-N8: 110.5
O7-C6-N8: 123.2
C6-N8-C9: 122.7

**[N-]=[N+]=CC(=O)Cc1ccco1**

bond: length (Å)
N1=N2: 1.125
N2=C3: 1.314
C3-C4: 1.448
C4=O5: 1.218
C4-C6: 1.527
C6-C7: 1.481
C7:C8: 1.357
C8:C9: 1.433
C9:C10: 1.354
C10:O11: 1.360
O11:C7: 1.364

angle: value (degrees)
N1-N2-C3: 176.1
N2-C3-C4: 115.7
C3-C4-O5: 123.0
C3-C4-C6: 116.4
O5-C4-C6: 120.6
C4-C6-C7: 115.6
C6-C7-C8: 133.7
C6-C7-O11: 116.3
C8-C7-O11: 110.0
C7-C8-C9: 106.5
C8-C9-C10: 105.9
C9-C10-O11: 110.6
C10-O11-C7: 107.0


# Computed bonds broken and formed (isolated molecules, 298.15 K, bond dissociation enthalpies in kJ/mol, ±2 kJ/mol)

NC(=O)CC(=O)NCS + hydrogen, [H][H] -> CC(=O)NCS + formamide, NC=O
Broken: C-C in NC(=O)CC(=O)NCS 358, H-H in hydrogen, [H][H] 435
Formed: C-H in CC(=O)NCS 411, C-H in formamide, NC=O 393
ΔH = 793 - 804 = -11 kJ/mol
=====
Back to the page.
- Plaster of Paris (Craft Warehouse) - $7.99 (is cheaper at Home Depot)
- Cloth Plaster Wrap (Craft Warehouse) - $9.88
- Elmer's Glue All 7.6oz (Craft Warehouse) - $5.49
- Ceramcoat Acrylic 8oz White (Craft Warehouse) - $6.99
Next comes a table of results. The page continues afterwards.
+++
Reaction energies (calculated, isolated molecules, 298.15 K, ±0.6 kcal/mol)

reaction,reaction enthalpy (kcal/mol)
NCC1CCCCC1N + chlorine (ClCl) = NC(Cl)C1CCCCC1N + hydrogen chloride (Cl),-36.4
NCC1CCCCC1N + chlorine (ClCl) = NCC1CC(Cl)CCC1N + hydrogen chloride (Cl),-31.9
NCC1CCCCC1N + methane (C) = CC1CCCCC1N + methylamine (CN),4.6
+++
- Super Sculpey 1# (Craft Warehouse) - $15.99 (is cheaper from Amazon)
- Blue Shop Towels 2 rolls (Home Depot) - $2.23/each
- Duct Tape (Home Depot) - $3.78
- Cheap Brushes 4 (Home Depot) - $0.97/each
- Cheap Aluminum Foil - $2.15
- Vaseline - Have some.
- Drywall Compound, aka sheetrock mud - Have some.
We usually have duct tape in the garage, but I used most of it wrapping Wayne to make a sewing form. The plaster was cheaper at Home Depot, but we went to Craft Warehouse first. I really need more than 7.5 ounces of glue, so I'll be purchasing more in the near future.
Total Cost = $78.88
EEEK! Well, so much for inexpensive. But I am the master of justification.
- I am learning a new craft. I've never done paper mache or sculpting work before.
- The book has all kinds of fun projects I can make some day.
- I have enough supplies to make all those fun projects some day.
- I have to have a nice mask for my Mardi Gras hat that fits an adult.
- My mask will look much better than those cheap plastic things.
There, I think that covers the justification. That's only 15% of our monthly grocery budget. We can eat less, I have a Mardi Gras hat to build!
Here's a video that goes through the mask building process. Please feel free to leave comments and suggestions.